The Westworld creators have certainly kept their cards close to their vests, keeping us guessing for most of the season while adding plenty of teaser tidbits along the way that, when all put in place, cause you look back and say, “Oh yeah, that makes sense.” It was all right in front of us the entire time, just like Dolores’s (Evan Rachel Wood) answer in her own search (Did you find what you were looking for?).
The use of flashbacks serves as a critical tool for the show, and the entire season is basically three-quarters backstory with one-quarter “present” thrown in. But it’s not until the man in black (Ed Harris) reveals himself as William that this aspect becomes clear, and we realize that everything we watched of William (Jimmi Simpson), Logan (Ben Barnes), and Dolores was all in the past … some thirty-five years ago (according to Ford’s account). I was wondering, in the moment, how the man in black knew so well the story of William as he was retelling it to Dolores.

But Dolores is not exactly what she appears to be either—as the damsel in distress—and while we had been given some inkling to that effect, it becomes even more crystal when Ford reveals she had been merged with another character he and Arnold had been developing. Turns out she is every bit the gunslinger as her right-hand man Teddy (James Marsden). And, as most of us probably guessed in the seconds leading up to it, she was merged with Wyatt (if you had it figured out before then, kudos to you)—just as Teddy eventually remembered, but put Dolores in place of where Teddy saw Wyatt.
When Ford explains to the man in black that he’s found the center of the maze, he’s more than resentful. He’s been looking for it for over thirty years to take on a new challenge, and he believed when he found it, it would take him to the next level where the robots would be free to fight back. Ford assures him there is a new narrative that will be more satisfying.
But I found it quite satisfying that there is nothing of significance for the humans at the maze’s center—that it’s a challenge for the robots only (basically, to help them remember and discover themselves). As they had been saying all along: “The maze is not for you.”
You could almost feel sorry for the man in black if he hadn’t taken William from a seemingly good-guy white-hat to an obsessed blood-thirsty killer. I mean, he’s essentially lost his whole life to the park, after getting suckered in by Dolores, to the point where he had his company Delos—that he wrangled away from his partner Logan—fully invest in Westworld. But it all worked out exactly as planned by the puppet master Ford.

Charlotte (Tessa Thompson) is just as foolish as Lee (Simon Quarterman) to believe that she has Ford over a barrel in forcing him from his position. There’s something in Ford’s expressions that always make you feel like he’s two steps or more ahead of everyone else. He has a vision, and he isn’t going to let anything get in his way.
Scenes of over-the-top gore splatter before our eyes, especially when Hector (Rodrigo Santoro) and Armistice (Ingrid Bolsø Berdal) are awakened to carry out Maeve’s (Thandie Newton) liberation plan. The duo goes on a rampage, brandishing new high-tech weapons, courtesy of security, following a botched lock down.
But they don’t make their escape with Maeve, she had already decided she is independent. She makes it as far as the metro train that leaves the park before she determines she can’t leave her daughter behind. Poor Maeve. Turns out she’s been a pawn—one who refuses to believe that she doesn’t have her own free will—instrumental in diverting security while Ford plays out his grand finale at the board’s gala. I thought for sure Maeve would end up a force to be reckoned with and would have a faceoff with Ford, but I was on the wrong track.

Back to Dolores. She learns she is a product of Arnold’s desire to recreate his son in his work, and he found a new child in her. When he realized what he had made would be an immortality of pain and suffering, he prepared to shut down the park. He had enlisted Dolores, with Teddy as back up, to eliminate the entire set of hosts, taking himself, Teddy, and Dolores along with him.
The article is interrupted here by numbers from a calculation:
'''
# Crystal structures of Li3BiP2O8 (calculated, from a machine-learned potential, ±7 meV/atom)

A) C2/c, 155.1 Å³ per formula unit, relative energy 34 meV/atom; a = 8.979 Å, b = 4.613 Å, c = 15.117 Å, β = 97.9 °
   Li: 4 O at 1.94–2.04 Å
   Bi: 6 O at 2.25–2.52 Å
   P: 4 O at 1.52–1.56 Å
   O: 1 P at 1.52–1.56 Å, 0 to 3 Li at 1.94–2.04 Å, 0 to 1 Bi at 2.25–2.52 Å

B) C2/m, 150.4 Å³ per formula unit, relative energy 36 meV/atom; a = 8.560 Å, b = 5.657 Å, c = 6.225 Å, β = 93.5 °
   Li: 4 to 6 O at 1.99–2.17 Å
   Bi: 6 O at 2.34–2.38 Å
   P: 4 O at 1.51–1.55 Å
   O: 1 P at 1.51–1.55 Å, 1 to 2 Li at 1.99–2.17 Å, 0 to 1 Bi at 2.34–2.38 Å

C) P2_1/m, 161.5 Å³ per formula unit, relative energy 72 meV/atom; a = 6.688 Å, b = 5.246 Å, c = 9.275 Å, β = 97.0 °
   Li: 3 to 4 O at 1.84–2.07 Å
   Bi: 6 O at 2.17–2.62 Å
   P: 4 O at 1.50–1.57 Å
   O: 1 P at 1.50–1.57 Å, 1 to 2 Li at 1.84–2.07 Å, 0 to 1 Bi at 2.17–2.62 Å

D) P1, 164.0 Å³ per formula unit, relative energy 26 meV/atom; a = 8.538 Å, b = 8.647 Å, c = 9.606 Å, α = 83.8 °, β = 68.5 °, γ = 88.2 °
   Li: 4 to 5 O at 1.83–2.39 Å
   Bi: 6 to 8 O at 2.15–2.92 Å
   P: 4 O at 1.50–1.60 Å
   O: 1 P at 1.50–1.60 Å, 0 to 3 Li at 1.83–2.39 Å, 0 to 3 Bi at 2.15–2.92 Å

E) P2_1/c, 153.4 Å³ per formula unit, relative energy 13 meV/atom; a = 18.738 Å, b = 5.520 Å, c = 12.570 Å, β = 109.3 °
   Li: 4 to 5 O at 1.89–2.46 Å
   Bi: 8 O at 2.26–2.78 Å
   P: 4 O at 1.53–1.56 Å
   O: 1 P at 1.53–1.56 Å, 1 to 3 Li at 1.89–2.46 Å, 0 to 2 Bi at 2.26–2.78 Å

F) P2_1/c, 155.6 Å³ per formula unit, relative energy 2 meV/atom; a = 4.983 Å, b = 17.529 Å, c = 8.481 Å, β = 122.8 °
   Li: 4 to 5 O at 1.91–2.38 Å
   Bi: 7 O at 2.15–2.73 Å
   P: 4 O at 1.51–1.56 Å
   O: 1 P at 1.51–1.56 Å, 1 to 2 Li at 1.91–2.38 Å, 0 to 1 Bi at 2.15–2.73 Å

G) P1, 159.3 Å³ per formula unit, relative energy 0 meV/atom; a = 7.876 Å, b = 8.341 Å, c = 8.377 Å, α = 119.7 °, β = 90.4 °, γ = 90.2 °
   Li: 3 to 4 O at 1.81–2.30 Å
   Bi: 5 to 6 O at 2.18–2.92 Å
   P: 4 O at 1.51–1.57 Å
   O: 1 P at 1.51–1.57 Å, 0 to 3 Li at 1.81–2.30 Å, 0 to 2 Bi at 2.18–2.92 Å


# Crystal structures of Li3BiSi2O7

a) P1, 155.2 Å³ per formula unit, relative energy 0 meV/atom; a = 8.768 Å, b = 8.786 Å, c = 13.868 Å, α = 89.6 °, β = 88.6 °, γ = 60.7 °
   Li: 3 to 4 O at 1.79–2.30 Å
   Si: 4 O at 1.59–1.70 Å
   Bi: 5 to 6 O at 2.12–2.77 Å
   O: 1 to 2 Si at 1.59–1.70 Å, 0 to 3 Li at 1.79–2.30 Å, 0 to 1 Bi at 2.12–2.77 Å

b) Pnma, 152.4 Å³ per formula unit, relative energy 47 meV/atom; a = 9.493 Å, b = 12.981 Å, c = 4.946 Å
   Li: 3 to 5 O at 1.88–2.18 Å
   Si: 4 O at 1.61–1.68 Å
   Bi: 6 O at 2.30–2.43 Å
   O: 1 to 2 Si at 1.61–1.68 Å, 1 to 2 Li at 1.88–2.18 Å, 0 to 1 Bi at 2.30–2.43 Å


# Crystal structures of Li3Ca

A) I4/mmm, 107.1 Å³ per formula unit, relative energy 0 meV/atom
   Li: 4 Ca at 3.38 Å
   Li: 4 Ca at 3.31 Å
   Ca: 12 Li at 3.31–3.38 Å
B) Fm-3m, 106.8 Å³ per formula unit, relative energy 2 meV/atom
   Li: 4 Ca at 3.26 Å
   Li: 6 Ca at 3.77 Å
   Ca: 14 Li at 3.26–3.77 Å


# Crystal structures of Li3Co (±3 kJ/mol)

a) I4/mmm, 60.2 Å³ per formula unit, energy above the lowest 0.0 kJ/mol
   Li: 8 Li at 2.76–2.78 Å, 4 Co at 2.76 Å
   Li: 8 Li at 2.76 Å, 4 Co at 2.78 Å
   Co: 12 Li at 2.76–2.78 Å
b) P6_3/mmc, 60.7 Å³ per formula unit, energy above the lowest 2.1 kJ/mol
   Li: 8 Li at 2.65–2.88 Å, 4 Co at 2.76 Å
   Co: 12 Li at 2.76 Å


# Crystal structures of Li3Co2Ge2O8 (±10 kJ/mol)

A) P1, 171.1 Å³ per formula unit, relative energy 5.1 kJ/mol
'''
Back to the article.
Arnold probably thought it would be over, but Ford opened the park anyway. Yet, she wasn’t truly conscious, and it took Ford thirty-five years to correct the mistake. He asks, “Do you know who you have to become to leave this place?” And his parting words to her are “forgive me.”
When Bernard (Jeffrey Wright) confronts Ford, accusing him of losing control and claiming that he is still being undermined by Arnold, Ford corrects him. He explains how Arnold didn’t know how to save what he had created. And after Arnold’s death, he finally understood—suffering leads to awakening. That’s when Ford realized he could save them, but it was going to take a long time and a hell of a lot more suffering.
And there we come full circle, with Dolores finally finding what she’s been looking for since Episode 1—herself. She is at the center of the maze. She has been awakened.
At the gala, Dolores tells Teddy that it’s going to be alright. She now understands that the world doesn’t belong to the guests. And when Ford finishes his speech, Dolores puts a bullet in the back of his head—as was planned all along. But she doesn’t stop at Ford, she takes down the board as well. And in the woods, the horde of decommissioned robots missing from the cold storage emerges, shooting William. The man in black smiles.
A slight feeling of isolation and remoteness ends the episode, as if the robots have reached their goal separately, with little connection, and now what do they do with themselves? (In a previous episode, Ford made the analogy of the greyhound finally tearing its prey to bits and then not knowing what to do.) But, of course, it’s not over yet. They have more fighting to attain their true freedom, and they will likely have to come together because, after all, the enemy is out there in hordes.
I wouldn’t be surprised if in the next season the Old West is deemphasized and the sci-fi elements of the futuristic world take hold. On Maeve’s exit, Lutz (Leonardo Nam) takes them through another division of labs where samurais are practicing their maneuvers. So there is a whole other park with the initials “SW.” I wonder if the samurais will help their fellow pioneers from the west. I wonder if there is a “JW.” Yeah, you know where I’m going Crichton fans … Jurassic World.
See also: Westworld 1.09: “The Well-Tempered Clavier” Episode Review
David Cranmer is the publisher and editor of BEAT to a PULP. Latest books from this indie powerhouse include the alternate history novella Leviathan and sci-fi adventure Pale Mars. David lives in New York with his wife and daughter.
City officials say they are planning to lift restrictions in five areas of the city starting on Monday.